Request:
How many lines below contain "mol"?

Material:
# Mixtures of solids and their lowest-energy products at 0 K (computed, from a machine-learned potential)

Tb2S3 + U -> 2 TbS + US   -18 ± 12 kcal/mol
2 NiF2 + Zr -> 2 Ni + ZrF4   -143 ± 3 kcal/mol

* * *

HoN + Ge3N4: no products of lower energy found
3 TcF4 + 4 Sm -> 3 Tc + 4 SmF3   -39.67 ± 0.4 eV
8 FeSe + 4 Pu -> 7 Fe + FeSe2 + 2 Pu2Se3   -16.29 ± 0.8 eV
RbI + BI3: no products of lower energy found

* * *

Polymorphs of Re4Si7 (computed, machine-learned potential, ±7 meV/atom)

a) Cm, 149.8 Å³ per formula unit, relative energy 71 meV/atom
   Re: 8 to 10 Si at 2.39–3.26 Å, 4 Re at 3.03–3.24 Å
   Si: 1 to 5 Si at 2.37–2.65 Å, 4 to 5 Re at 2.39–3.26 Å
b) P-4m2, 151.9 Å³ per formula unit, relative energy 175 meV/atom
   Re: 7 to 10 Si at 2.41–2.84 Å, 4 Re at 3.14 Å
   Si: 4 to 5 Re at 2.41–2.84 Å, 0 to 5 Si at 2.59–2.64 Å
c) Cm, 149.5 Å³ per formula unit, relative energy 0 meV/atom
   Re: 8 to 10 Si at 2.39–3.03 Å, 4 Re at 2.98–3.19 Å
   Si: 4 to 5 Re at 2.39–3.03 Å, 2 to 5 Si at 2.53–2.66 Å

Reply:
2